Part 15: Wherein the party travels to new lands
Where last we left off…
After having washed up on the shores of distant Samarach, our collection of six unlikely heroes fell under suspicion of the local authorities of being dreaded Yuan-ti spies. Protected by the powerful connections of fellow-traveller and alleged historian Volothamp, the party became agents of a merchant named Sa'Sani. They investigated the cause of their shipwreck and found a Yuan-ti saboteur to blame.
Though they brought the saboteur to justice, the people of Samargol were so paranoid and xenophobic that simply hearing a saboteur was part of the merchant company was enough to see Sa'Sani exiled, and with her our heroes. They were ordered to leave Samargol by sundown of the next day.
Samargol may be a city of exotic beauty, and the Chult jungles a place of rare and unique natural life, but the poisonous politics of the lands' inhabitants taint everything it touches the venom of the snake-men like like a virulent plague of panic. The threat of Samargol's council and Yuan-ti sabotage was quite real, and so Sa'Sani's company and Volo relocated at once to the Sword Coast via a gnomish portal.
Things are not so certain for our heroes, however. Thrown together more by chance and fate, without a central goal to focus them there was a risk the group may have frayed apart right there. Personal agendas and personalities began to clash.
In such times it is easy to see how history overlooked six reasonably mundane adventurers, beholden to their petty squabbles, so much harder to see how they play into the fate of the whole Sword Coast.
To do so would be a disservice to them and to history, however. Even when the group was at their lowest, most base, and most fractious, the seeds of what would come later could be seen to sprout and grow.
For not all poisons are of serpents born, nor all foul influences external…

: Hey captain, hey Agda. How are they coming along?

: Not good. Was worse earlier though, at least they've put down the weapons.

: …I don't
care about the adventuring life and all of the profits, I'm an academic and I'm engaged in research about Samarach.

: If we head back to the Sword coast then I shall return to my university. I have had quite enough tromping through jungles for one lifetime.

Good. We'll be better to be rid of you anyways, you old goat. Perhaps our new companion will show some promise - like being able to master the basics of magic before qualifying for a pension.

: Not so fast, Heronius. I believe this quest is at an end. If Cornelius is finished his business I think I shall be returning to my temple, and I could not in good conscience leave Beef in your de facto custody.

: Good fortune to you in trying to convince the Halflings to follow you further than the first safe point to elope, though.

: You can't break up the party, you selfish altar boy! Have you any idea how hard it's been to wring a little profit out of this operation? And how much harder it'll be back on the mainland without it?

: I am not surprised to see you think yourself in charge of this band, Heronius, and if means an opportunity to put you in your place I am not entirely disappointed either!

: Let's see if your god smiles on the irony of combusting your lungs so that your last breath is finally congestion-free!


: Beef
hate when friends fight! Nobody fight when Beef around, Beef stop fight! Even if Beef need pick up friends in each hand.

: Beef's got a point (kind of). Fighting gets us nowhere. We need to keep it together.

: We gotta get out of Samarach, right? Plenty of time to fight after we're home free.

: I say we sleep on it, head north to the Gnome portal tomorrow, and once we're on the far side we'll reassess. We might think differently by then.

: Come on, everybody. Bed time!

: It like… Beef body sleepy 'cause of fighting, but Beef
feelings sleepy 'cause of shouting.

: Thanks for settling things down there. I was afraid events were coming to a head.

: No problem. I think we're all starting to feel the stress, being so far from home and doing all of this fighting and investigating.

: Just need to be reminded we're all friends and we're in this together, I think.

: This is not over, dark one.

: I wouldn't dream of it, fanatic.

: Yup the guard says we're still banished. Also to get out before the guards kick our shins in.

: Why guard mean to Beef? Beef always look both ways before cross street.

: The lumber camp was north, across the bridge and through the jungle. Nothing we haven't done before.

: If the Gnomes make us jump through a dozen hoops before letting us use their magical short-cut I am burning the camp down around us as we leave.

: No court would convict us.

: Bye bye Samargol! Beef miss you!

: Farewell to the jewel of Chult.

: So long acceptably-paying cesspit.

: Beef not miss jungle! Even magic boots get water in sole.

: If I never have to walk through underbrush up to my neck again, it'll still be too soon.

: Hey… Agda thinks there were more golems here when we came last. Roach-looking ones.

Don't care!

: I believe we
may have done enough for the Gnomes. They can reasonably be expected to handle this one.

: Approach with caution. That portal is our only definite ticket off this continent. We need to be delicate about contracting it. Beef?

: Hmm?

: Stand over there. Downwind.

: So we have secured transport. Good. I must say, teleporting across the sea does sound faster even if we do miss on the peace and fresh air of a fair-weather boat ride.

: Fair weather like last time, you mean?

: Things did become unexpectedly difficult at the end there, yes. Still, teleporting lacks a certain class.

: We're not teleporting. We're portal-gating. There's a significant difference.

[numbers from a calculation, not part of this article]
Bond dissociation enthalpies (computed, gas phase, 298.15 K, machine-learned potential, ±2 kJ/mol):

C1CCC2CNC2CC1

{"bond": "C-H", "radicals_formed": "C1CC[C]2NCC2CC1 + [H]", "bond_dissociation_enthalpy_kj_per_mol": 386}
{"bond": "C-H", "radicals_formed": "[CH]1NC2CCCCCC12 + [H]", "bond_dissociation_enthalpy_kj_per_mol": 392}
{"bond": "N-H", "radicals_formed": "C1CCC2C[N]C2CC1 + [H]", "bond_dissociation_enthalpy_kj_per_mol": 393}
{"bond": "C-H", "radicals_formed": "[CH]1CCCCC2NCC12 + [H]", "bond_dissociation_enthalpy_kj_per_mol": 407}
{"bond": "C-H", "radicals_formed": "[CH]1CCCCC2CNC12 + [H]", "bond_dissociation_enthalpy_kj_per_mol": 408}
{"bond": "C-H", "radicals_formed": "[CH]1CCCC2CNC2C1 + [H]", "bond_dissociation_enthalpy_kj_per_mol": 409}
{"bond": "C-H", "radicals_formed": "[CH]1CCCC2NCC2C1 + [H]", "bond_dissociation_enthalpy_kj_per_mol": 410}
{"bond": "C-H", "radicals_formed": "[CH]1CCC2CNC2CC1 + [H]", "bond_dissociation_enthalpy_kj_per_mol": 412}
{"bond": "C-H", "radicals_formed": "C1CC[C]2CNC2CC1 + [H]", "bond_dissociation_enthalpy_kj_per_mol": 413}

C1CCC2CNCC2C1

{"bond": "C-H", "radicals_formed": "[CH]1NCC2CCCCC12 + [H]", "bond_dissociation_enthalpy_kj_per_mol": 377}
{"bond": "N-H", "radicals_formed": "C1CCC2C[N]CC2C1 + [H]", "bond_dissociation_enthalpy_kj_per_mol": 382}
{"bond": "C-H", "radicals_formed": "C1CCC2CNC[C]2C1 + [H]", "bond_dissociation_enthalpy_kj_per_mol": 397}
{"bond": "C-H", "radicals_formed": "[CH]1CCCC2CNCC12 + [H]", "bond_dissociation_enthalpy_kj_per_mol": 410}
{"bond": "C-H", "radicals_formed": "[CH]1CCC2CNCC2C1 + [H]", "bond_dissociation_enthalpy_kj_per_mol": 413}
(end of the data)

: What sort of difference?

: The sort of difference where I should go last. To… help stabilize the portal.

: Is it that worrisome? Very well, who wishes to go first?

: …

: Isn't there something in the Paladin code that requires you to go first?

: Technically… yes.

: I want you all to remember that if anything happens to me that very same code also stipulates my protracted and poetic revenge.

: Duly noted.

: See ya later!

: Urgh… my head…

: This cannot be right.

: Lovely. This is not Crossroad Keep. At least the architecture looks Sword Coast, albeit the more unsavoury elements.

: And I am talking to myself. Were Cornelius here he would no doubt have a smug remark.

: Why must you never send me anywhere nice, lord? No matter. Let us see to your business before my grave dust allergy sets in.

: Wherever I am, it appears smiting is in order. At least that I can do.

: A Dwarf? Who ever heard of a Dwarf necromancer?

: Probably few will hear of him now, anyway.

: So I am definitely in a crypt - an unhallowed one, lord, if the necromancer is indication. Shallow too, I can see the exit.

: That is odd. Hello?

: Waaaaagh! Beef rise from Beef's grave!

: Beef?! What were you doing in that sarcophagus?

: Uuuuh…

: Stone box.

: Beef go through portal but when come out in dark and couldn't get out! Stuck in box!

: Why did you not just lift the cover off? You are the strongest, after all.

: Beef would, but it too dark - Beef not see lid!

: Uh
huh. I am beginning to see why Heronius confides in you so much.

: Come. We must find the others and then find out where we are. Or perhaps the other way round.

: Beef hope nobody else end up inside things. Pick so small we find Pick-in-a-bottle!

: This is good. The southern Sword Coast, I would say. I can see the road from here, and that is the southern end of the Mere of Dead Men marsh. Crossroad Keep is north, and Neverwinter beyond.

: Where friends go?

: We shall just wander north. If nothing else, Heronius should set off my detect evil sense.

: I am picking up a strong evil signal from this cave. If it is not Heronius it is something else worth investigating.

: What if
cave evil, eat Beef and Pasquale when go inside?

: In that…
extremely unlikely scenario, I shall apologize to you earnestly.

: Beef appreciate honesty.

: Well, we are not being digested slowly over an arbitrarily long number of years. I think this is a normal cave.

: Is good to check!

: What about ogre? Ogre evil?

: Technically, only most Ogres are evil. It is wrong to assume when-

: Okay yeah I am going with this Ogre is evil.

: Waaaaagh! Beef make evil ogre
dead ogre!

: See? Beef do what Beef say will do.

: Good goal-oriented thinking and action, Beef.

: Beef go to mo-tee-vay-shun-all talk for barbarians. Old half-Orc teach how become better, Crush-ier you.

: Hags!

: Waaaagh! Grandma bone-suckers!

: They have… a
lot of bodies. Any one of which could be our friends. Time to enact revenge.

: Revenge is proving harder than anticipated, as is their old biddy hide.

: Beef afraid! Old ladies gonna eat Beef up! Bake into pie! Catch in gingerbread house! Beef not resist! Gingerbread too delicious for Beef!

: Beef! Focus! I can see Heronius's body, he is depending on us to-

: Beef save friend!

: That was more than a little frightening.

: No time for waste!

: I think you killed them so thoroughly
my life span has decreased.

: Stop waste save friend!

: He is just knocked out. It pains me to do it, but… arise, Heronius.

: I was wondering when you two would get here. These hags were just lucky I materialized right in front of them. Not a pleasant sight either, I might say.

: Yaaay! Friend safe!

: Hardly a scratch on me, most adequate work. I wasn't looking forward to those ugly witches getting their clawed hands on
my bone. Or my marrow, for that matter.

: There are a lot of dead victims around, perhaps we should do something.

: Oh my, yes, of course.

: Let's see, a few potions, mostly magic item designs and crafting supplies though. Pity we don't need any dire rat tails.

: My Paladin intuition is telling me we should go further into the marsh to find the others. I believe there is a town somewhere in this swamp.

: Oh joy, because the first thing I want to do after getting out that jungle is tramp around in a marsh.

: I am suddenly appreciative of the relative peace and quiet I enjoyed in a haunted tomb.

: It looks like the sign says… West Harbour.
Editor's Note:
West Harbour, of the Mere of Dead Men or the Merdelain, is the sort of village famous for two things: producing unlikely heroes and getting obliterated. One is usually associated with the other. Despite frequent attacks by dragons, dark cults, lizard men, Githyanki servants, and the undead legions of a forgotten empire, the small settlement in the middle of a swamp that borders the ocean is continuously resettled every time it is wiped clean.
Over the years a few scholars have attempted to explain this compulsive effort to maintain the village in the face of kingdom-scale threats with little success. Surrounded by better land under less frequent siege, the only possible explanation offered is the only export of note, namely hardy harbour folk who leave town when they realize the only opportunity to make something of themselves is to get out as soon as possible. Quite possibly the whole settlement exists only to produce such people, and its' continued reestablishment fulfills some buried human need to keep that narrative cycle in play.
Nevertheless, it still stands even now, although at the time of this writing the town was rebuilt and repopulated entirely at least twice since the time of our heroes. At the moment a Saughain warlord and his army of "land-scuba" warriors with bowls of water on their head to breath menace the town from the direction of the ocean, but the smart money is on some callow youth ousting him by the end of the year.

: Discouraging.

: I've seen ancient ruins that looked more lively than this place. Seriously. Remember the spa-temple?

: Beef felt pampered
and adventurous!

: This is a better sign. At least no one has burned it down.

: Yet.

: Imbecile! Look where your rudeness has landed us again!

: This is
my fault? You heard the woman, they let no one in after nightfall! If you'd just unleash me, though, we could be inside the walls within minutes.

: Beef not bothered, Beef like camping out! It like when Beef little, only now Beef with friends and not alone in woods.

: See? It's not all bad. Nothing builds character like a night under the stars-

: Orcs! Bugbears! We are attacked!

: That's right, nothing builds character like a night under a man-made second sun.

: We could be sleeping in comfort right now, indoors at the very least and not out here slaying roving monstrous bands.

: Oh like you're some smooth talker with your dribbly nose and lack of contractions. We weren't getting in anyways!

: Beef hate it when we fight. Pick say last time sleep on it. That good idea.

: A reasonable suggestion. Maybe we shall have better luck in the daylight.

: Remember this time, be nice.

: I'm more than nice enough!
No good rotten do-gooder brown-nosing god-squadder…

: A victory for base civility.

: We should probably fan out and search the area. If any of our fellow party-mates ended up here they might have-

: Wait, is that Agda?

Fight already! Break some kneecaps!

: That's Agda.

: Come on! How's anybody in this knock-knee village supposed to take on dragons if they don't brain each other in a little practice duel? Fight! Fig- Oh hey guys! Everybody okay?

: Close enough. What are you doing here?

: Pick and Agda went through the portal together, so we ended up close in this swamp. Agda's been to Merdelain before so we headed there to wait. Only… uh, Agda lost Pick.

: You lost him? In what, a sink-hole?

: No! There's these dragons and lizard men running around. One of them grabbed Pick and Agda couldn't keep up!

: Agda got lost and anyways couldn't kill dragons alone so waited for back up.

: Gotta save Pick! Pick only little, hardly even dragon snack! Never make it to nap-time!

: So now we know. Time to rescue our comrade in arms and find out where Cornelius went so we can… get back to whatever it is we were trying to do.

: Alright!

: Let's go!

: Heronius, are you with us?

: Will you release my share of the party funds from escrow before we rescue the rest of the party?

: No.

: Let's go save that brave little hobbit!